The Problem With the Arbitration Fairness Act

During this year’s National Employment Lawyer’s Association (NELA) lobby day on Thursday, April 23rd, we found the most important law NELA is currently advocating to be a particularly tricky one to sell.  We spent the day meeting legislative aids on Capital Hill and learned that the Arbitration Fairness Act is a little difficult to explain because nobody—not NELA, not plaintiff side employment lawyers, and not clients—is against arbitration, mediation or any form of alternative dispute resolution per se. The problem is something else entirely.

The problem is that employers are forcing the employee to choose the forum of any kind of dispute resolution as a condition of being hired from day one.  The employers can use this action to limit the statute of limitations which may otherwise apply to certain kinds of cases. Of course, the employers are also using this technique to leverage the type of forum an employee could use to sue.

When an employee has a right to a Jury trial, that right serves as a check on any type of arbitration the employee may feel they should choose as a way to handle their case in agreement with the employer. With the Jury trial right there would be pressure on an arbitrator to follow the law and pressure on the defendant to agree to terms of an arbitration that do not necessarily keep results secret or change the rules.  However, when the arbitration is forced on an employee from the first day of employment, and sometimes the NELA people tell me it is done so as a condition of interviewing for a job, then the forum starts to creep towards the benefit of the employer.  After all the employer will be back to the arbitrator and the employer is forcing arbitration all the time.

This is not (strictly speaking) an issue for False Claims Act lawyers. However, we should keep our eyes on any attempt to take away the rights of the employee to a jury trial, to keep disputes secret and the continued attempts to limit the rights of employees to speak. These kinds of limitations on employees will invariably have a chilling affect on whistleblowers as well.  It is a slippery slope to say to an employee you have no right to a Jury Trial for any employment related dispute, so going to court is not an option for you, to the next step of limiting whistleblower rights to report fraud. As forced arbitration gains acceptance in the courts, so will conditions on employment that limit whistleblowing.

____________
Bond lengths and angles (computed, isolated molecules, atoms numbered as in the SMILES, hydrogens last)

**Fc1cccc(-c2ccccc2)n1**

bond	length (Å)
F1-C2	1.335
C2:C3	1.388
C3:C4	1.384
C4:C5	1.391
C5:C6	1.393
C6-C7	1.479
C7:C8	1.397
C8:C9	1.388
C9:C10	1.391
C10:C11	1.390
C11:C12	1.389
C6:N13	1.347
N13:C2	1.304
C12:C7	1.397

angle	value (degrees)
F1-C2-C3	118.0
F1-C2-N13	115.8
C3-C2-N13	126.3
C2-C3-C4	116.0
C3-C4-C5	119.5
C4-C5-C6	119.1
C5-C6-C7	122.2
C5-C6-N13	121.5
C7-C6-N13	116.4
C6-C7-C8	119.6
C6-C7-C12	121.4
C8-C7-C12	119.0
C7-C8-C9	120.4
C8-C9-C10	120.3

**Fc1cccc(Cc2ccccc2)n1**

bond	length (Å)
F1-C2	1.335
C2:C3	1.388
C3:C4	1.384
C4:C5	1.392
C5:C6	1.389
C6-C7	1.505
C7-C8	1.510
C8:C9	1.394
C9:C10	1.390
C10:C11	1.391
C11:C12	1.390
C12:C13	1.391
C6:N14	1.344
N14:C2	1.306
C13:C8	1.394

angle	value (degrees)
F1-C2-C3	118.0
F1-C2-N14	115.8
C3-C2-N14	126.2
C2-C3-C4	116.2
C3-C4-C5	119.3
C4-C5-C6	119.0
C5-C6-C7	121.7
C5-C6-N14	122.1
C7-C6-N14	116.2
C6-C7-C8	110.8
C7-C8-C9	120.4
C7-C8-C13	120.7
C9-C8-C13	119.0
C8-C9-C10	120.5

**N#Cc1cccc(C=O)n1**

bond	length (Å)
N1#C2	1.157
C2-C3	1.443
C3:C4	1.393
C4:C5	1.389
C5:C6	1.385
C6:C7	1.393
C7-C8	1.491
C8=O9	1.207
C7:N10	1.333
N10:C3	1.336

angle	value (degrees)
N1-C2-C3	177.7
C2-C3-C4	119.4
C2-C3-N10	116.7
C4-C3-N10	123.9
C3-C4-C5	118.3
C4-C5-C6	118.7
C5-C6-C7	118.3
C6-C7-C8	120.8
C6-C7-N10	124.1
C8-C7-N10	115.1
C7-C8-O9	122.9
C7-N10-C3	116.8
____________
-- end --

Arbitration, mediation, and most other alternatives to dispute resolution are premised on the idea that both sides have an equal bargaining position and are willing to enter into an alternative method because it will save time and money for both sides. When one side can impose these alternatives on the other and thereby simply take away the right to a Jury Trial, it is blatantly an unfair process.  So, NELA is fighting this issue and has been fighting this issue for quite a while.

What follows is calculated results that someone left in the article.
<<<
## Computed conformers of FC[P@H]Cc1ccc(C(F)(F)F)cc1 (gas phase, atoms numbered as in the SMILES, hydrogens last, ±0.4 kJ/mol)

conformer: shape, ΔE (kJ/mol)
- 1: F1-C2-P3-C4 47°; C2-P3-C4-C5 70°; P3-C4-C5-C6 -99°; C7-C8-C9-F10 -88°, 0.0
- 2: F1-C2-P3-C4 49°; C2-P3-C4-C5 -162°; P3-C4-C5-C6 97°; C7-C8-C9-F10 -18°, 4.4
- 3: F1-C2-P3-C4 49°; C2-P3-C4-C5 -162°; P3-C4-C5-C6 95°; C7-C8-C9-F10 53°, 4.4
- 4: F1-C2-P3-C4 -72°; C2-P3-C4-C5 -48°; P3-C4-C5-C6 94°; C7-C8-C9-F10 -30°, 6.0
>>>
-- end --

Getting results from going to Congress and lobbying takes time to say the least.  Nobody on the Hill is saying anything about anything happening soon. Still, it takes effort and persistence to get important work done. Here’s hoping NELA has success in rolling back the efforts to take away employee’s rights.  There simply is no way in today’s job market for an employee to refuse any condition of employment.  If the law does not protect a job seeker at that particularly vulnerable point, who will?